+++
**Conformers, computed (gas phase, atoms numbered as in the SMILES, hydrogens last, machine-learned potential, ±0.4 kJ/mol)**

NCNNC1CCCCC1

conformer: shape, ΔE (kJ/mol)
- 1: H11-N1-C2-N3 -55°; N1-C2-N3-N4 -72°; C2-N3-N4-C5 154°; N3-N4-C5-C6 -72°; N4 on C5 equatorial, 0.00
- 2: H11-N1-C2-N3 -81°; N1-C2-N3-N4 60°; C2-N3-N4-C5 153°; N3-N4-C5-C6 167°; N4 on C5 equatorial, 0.75
- 3: H11-N1-C2-N3 -55°; N1-C2-N3-N4 -71°; C2-N3-N4-C5 156°; N3-N4-C5-C6 -177°; N4 on C5 equatorial, 1.62
- 4: H11-N1-C2-N3 61°; N1-C2-N3-N4 -71°; C2-N3-N4-C5 159°; N3-N4-C5-C6 167°; N4 on C5 axial, 3.09
- 5: H11-N1-C2-N3 162°; N1-C2-N3-N4 60°; C2-N3-N4-C5 150°; N3-N4-C5-C6 56°; N4 on C5 equatorial, 4.64

CCc1ccccc1C(C)C

- 1: C1-C2-C3-C4 -98°; C7-C8-C9-C10 56°, 0.00
- 2: C1-C2-C3-C4 95°; C7-C8-C9-C10 83°, 0.27
- 3: C1-C2-C3-C4 1°; C7-C8-C9-C10 62°, 4.53
- 4: C1-C2-C3-C4 19°; C7-C8-C9-C10 -103°, 14.70
- 5: C1-C2-C3-C4 -97°; C7-C8-C9-C10 -149°, 18.87

Fc1ccc(NC(=S)N[SiH3])cc1

- 1: C4-C5-N6-C7 -124°; C5-N6-C7-S8 -178°; N6-C7-N9-Si10 179°, 0.00
- 2: C4-C5-N6-C7 -52°; C5-N6-C7-S8 2°; N6-C7-N9-Si10 179°, 10.18
- 3: C4-C5-N6-C7 50°; C5-N6-C7-S8 -152°; N6-C7-N9-Si10 30°, 19.33
- 4: C4-C5-N6-C7 132°; C5-N6-C7-S8 0°; N6-C7-N9-Si10 -21°, 21.89

CC(=O)Nc1ccc2c(c1)NCCC2

- 1: C1-C2-N4-C5 177°; C2-N4-C5-C6 -175°, 0.00
- 2: C1-C2-N4-C5 176°; C2-N4-C5-C6 -175°, 0.19
- 3: C1-C2-N4-C5 -177°; C2-N4-C5-C6 -5°, 4.51
- 4: C1-C2-N4-C5 177°; C2-N4-C5-C6 2°, 9.05
- 5: C1-C2-N4-C5 -2°; C2-N4-C5-C6 51°, 10.66

C#C[C@H]1CN[C@H](C(=O)O[C@H]2C[C@H](F)[C@@H]3C[C@H](S)C[C@H]32)[C@H]1S(C)(=O)=O

- 1: N5-C6-C7-O8 -47°; C6-C7-O9-C10 174°; C7-O9-C10-C11 163°; C15-C16-S17-H39 175°; C6-C20-S21-C22 68°, 0.00
- 2: N5-C6-C7-O8 -46°; C6-C7-O9-C10 173°; C7-O9-C10-C11 162°; C15-C16-S17-H39 -59°; C6-C20-S21-C22 67°, 1.42
- 3: N5-C6-C7-O8 -22°; C6-C7-O9-C10 180°; C7-O9-C10-C11 160°; C15-C16-S17-H39 59°; C6-C20-S21-C22 154°; hydrogen bond N5-H···O8 2.21 Å, 3.18
- 4: N5-C6-C7-O8 7°; C6-C7-O9-C10 -178°; C7-O9-C10-C11 81°; C15-C16-S17-H39 54°; C6-C20-S21-C22 75°, 5.99

C=C/C=[O+]\[O-]

- 1: C1-C2-C3-O4 0°, 0.00
- 2: C1-C2-C3-O4 -180°, 1.68


**Electron affinities of radicals (computed, gas phase, 298.15 K, from a machine-learned potential, ±0.019 eV)**

| radical | anion | electron affinity (eV) |
| --- | --- | --- |
| C[N]C1CCCC1 | C[N-]C1CCCC1 | 0.762 |


**Geometry of O=C(O)[C@@H](F)Cc1ccc([N+](=O)[O-])cc1, C9H8FNO4, calculated (isolated molecules, Å, at the energy minimum)**

23
C9H8FNO4
O -2.685 -1.424 1.401
C -2.633 -0.778 0.394
O -3.043 0.489 0.323
C -2.076 -1.376 -0.891
F -2.143 -0.427 -1.911
C -0.638 -1.834 -0.713
C 0.272 -0.722 -0.268
C 0.518 -0.513 1.090
C 1.329 0.531 1.512
C 1.884 1.364 0.554
N 2.744 2.472 0.990
O 3.184 3.219 0.128
O 2.966 2.579 2.187
C 1.659 1.188 -0.802
C 0.849 0.137 -1.206
H -2.896 0.812 -0.574
H -2.714 -2.209 -1.182
H -0.648 -2.635 0.025
H -0.302 -2.251 -1.662
H 0.064 -1.168 1.821
H 1.531 0.707 2.556
H 2.115 1.860 -1.512
H 0.664 -0.020 -2.259

Rotational constants (GHz): 1.267, 0.318, 0.297
+++

How many lines further up contain "conformer"?

1

Skeptics argue that canning kill all vitamins and most minerals and food becomes "dead", but in reality everything is not so deplorable, and the loss of vitamin and mineral substances during canning is comparable to many other types of food processing - baking, boiling, frying ... In some cases, canned food, due to concentration, may even have a higher level of benefit. For example, the well-known tomato paste contains a special substance - lycopene, which is 30 times more in this concentrate than in the tomatoes themselves. Compotes and preserves, jam will be rich in pectins, which are much less in fresh fruits.
And canned fish help to absorb calcium: after processing the carcasses of fish during canning, the bones of their skeleton become soft and edible, and they contain a lot of phosphorus and calcium. Canned vegetables and fruit are useful, they do not lose many vitamins with careful and quick processing, and they are more useful because canned food is often prepared in the same place where the raw material grows, without transportation. Therefore, the fruits are not chemically processed, they do not lose their beneficial properties. When it comes to fish, it is not frozen before making canned food, and it is not treated with antibiotics and other chemicals.
But if consumers admit that there is some benefit left in ball canned recipes, then they give a logical counterargument: everything is spoiled by preservatives added to preserve food. This is one solid chemistry! But they often forget the course of school chemistry and biology. During conservation, products retain their properties for a long time because they are sterilized, and not because preservatives are added to them. Meat or fish is placed in jars, which are sealed and then autoclaved, making their contents sterile. This is achieved due to the action of high temperatures, which kill all known bacteria in the contents. Pickled vegetables, pickles, peas and corn in cans, tomato paste are also stored for a long time due to the sterilization process. And no chemistry is needed in this case. But after all, additives are indicated on the label of herring, sprat or condensed milk, canned vegetables? But this is not canned food, but the so-called preserves, they are also packed in airtight containers, but they were not sterilized. To increase shelf life, preservatives have been added to them. But they are far from chemical - they are honey or sugar, salt, vinegar or citric acid, pectin. These are natural preservatives.
Anyway, homemade tomatoes in a can are better than store tomatoes! Since the Soviet era, the majority of consumers, at the level of reflexes, do not trust food that is prepared industrially. Experiences are connected with what exactly the manufacturers put in their banks and how high-quality products are.
Therefore, your own canned food, such as vegetables, mushrooms or homemade stew, is considered much more healthy and tasty. But in reality, everything is not entirely true, and the slightest non-compliance with the rules of conservation threatens with serious problems, especially botulism. The plant has powerful equipment, there is a laboratory for quality control. And industrial canned food is carefully checked, but home seaming can easily be poisoned.
So many fans of healthy lifestyles believe and undeservedly avoid the use of canned foods in the diet, believing that the content of sugar, oil, salt or other ingredients in them is harmful to health and shape. But canned food per 100 g of product does not always contain an excess of these substances, and even in small quantities canned food can even be beneficial. It's just important to stick to the principles of rationality. If you are preparing dishes with stew, you can not add more salt. In addition, there are even diets that are based on the consumption of canned fish or seafood, and in specialized stores there are even canned food for people involved in professional sports. Of course, you should not use canned oil and those that have various sauces, No less widespread are the myths about carcinogens, which are allegedly flooded with canned food. But for a long time chemists-technologists have denied such ridiculous statements: metal cans are not dangerous and do not create any harmful compounds in products. Lids and jars are chemically inert; they do not react with food or oxidize it. But it is important to buy only suitable canned food, with undamaged and undamaged packaging.
This is the most common and persistently circulating myth. Allegedly, stew is made from meat that is spoiled, and stale fish is rolled into jars, while masking it not of the highest quality with dressings with spices and oil. Usually, such rumors arise from the purchase of spoiled cans of canned food that have been improperly stored or prepared. Today, in an age of tough competition in the market, manufacturers are fighting for consumers, for sales, so they buy raw materials of excellent quality so that their products can be purchased again and again. During processing, spoiled products will simply fall apart, turn into slurry and gruel, so only high-quality raw materials can be preserved. Plus, in order to receive certificates for products, you need to go through strict control at all stages of production, otherwise the product will simply not be allowed to enter the market. Naturally, there are unscrupulous producers, but competition leads to the fact that bad food products are rejected.